P. 3
UP FRONT Thursday 21 sepTember 2017
Pence applauds UN resolution on peacekeeping reform
By ALEXANDRA OLSON in the past decade by one
Associated Press measure. Three missions —
UNITED NATIONS (AP) Haiti, Ivory Coast and Libe-
— The Security Council ria — are scheduled to end
backed reforms Wednes- by March 2018, which will
day to reduce inefficien- save hundreds of millions
cies, corruption and abuse of dollars.
in the U.N.’s far-flung “Peacekeeping remains
peacekeeping operations, a highly cost-effect instru-
a key priority of the Trump ment,” Guterres told the
administration at the U.N. council.Still, he outlined
General Assembly. plans for reform with four
Vice President Mike Pence goals in mind.The first,
cast the approval vote he said, is ensuring that
for the United States, say- “peace operations are de-
ing the U.N. must be more ployed in support of active
aggressive in evaluating diplomatic efforts, not as
the effectiveness of its op- a substitute.” To that end,
erations. He said all peace- Guterres has changed
keeping missions must be the structure of the U.N.
deployed in support of a secretariat to consolidate
political solution to con- the management of both
flicts and have exit strate- U.S. Vice President Mike Pence and British Prime Minister Theresa May vote on a resolution during peacekeeping operations
gies. a high level Security Council meeting on United Nations peacekeeping operations, Wednesday, and large political missions.
“In short, when a mission Sept. 20, 2017 at U.N. headquarters. The second challenge is
succeeds, we must not (AP Photo/Mary Altaffer) ensuring that peacekeep-
prolong it. When a mission ers are properly equipped.
<<<
## Crystal structures (computed, machine-learned potential, ±0.05 eV/atom)

Tb3Mn2C6
Space group P6_3/m (No. 176), 22 atoms in the conventional cell
Cell: a = 8.106 Å, c = 4.961 Å
Tb ×6 at 0.6850 0.0645 0.2500
Mn ×2 at 0.0000 0.0000 0.0000
Mn ×2 at 0.3333 0.6667 0.2500
C ×6 at 0.7726 0.8061 0.2500
C ×6 at 0.5792 0.7150 0.2500
Volume 141.1 Å³ per formula unit, formation energy -0.351 eV/atom

Mg5Si9
Space group P1 (No. 1), 28 atoms in the conventional cell
Cell: a = 5.723 Å, b = 6.639 Å, c = 14.031 Å, α = 83.92 °, β = 82.95 °, γ = 74.73 °
Mg ×1 at 0.0379 0.5381 0.6988
Mg ×1 at 0.0344 0.1543 0.3988
Mg ×1 at 0.5862 0.8674 0.5424
Mg ×1 at 0.4973 0.2576 0.3705
Mg ×1 at 0.6271 0.3479 0.5945
Mg ×1 at 0.1346 0.6389 0.4629
Mg ×1 at 0.9116 0.3965 0.0056
Mg ×1 at 0.1715 0.7292 0.8872
Mg ×1 at 0.4744 0.1764 0.1632
Mg ×1 at 0.3954 0.9903 0.9870
Si ×1 at 0.2456 0.6209 0.1004
Si ×1 at 0.7082 0.7325 0.8608
Si ×1 at 0.9338 0.8637 0.3001
Si ×1 at 0.2772 0.9686 0.7072
Si ×1 at 0.5126 0.8573 0.3140
Si ×1 at 0.7442 0.0652 0.7761
Si ×1 at 0.8013 0.3802 0.2214
Si ×1 at 0.3933 0.3378 0.8214
Si ×1 at 0.0395 0.0637 0.1546
Si ×1 at 0.9543 0.9699 0.6133
Si ×1 at 0.0703 0.1523 0.8434
Si ×1 at 0.8786 0.8752 0.0522
Si ×1 at 0.1255 0.4997 0.2657
Si ×1 at 0.5409 0.6291 0.7278
Si ×1 at 0.5838 0.7130 0.1575
Si ×1 at 0.4544 0.3783 0.9839
Si ×1 at 0.2135 0.2253 0.5615
Si ×1 at 0.6523 0.5709 0.4279
Volume 254.5 Å³ per formula unit, formation energy 0.160 eV/atom

CoNb3Se6
Space group P6_322 (No. 182), 20 atoms in the conventional cell
Cell: a = 5.985 Å, c = 12.427 Å
Nb ×4 at 0.6667 0.3333 0.9995
Nb ×2 at 0.0000 0.0000 0.5000
Co ×2 at 0.6667 0.3333 0.7500
Se ×12 at 0.6721 0.0058 0.3664
Volume 192.8 Å³ per formula unit, formation energy -0.936 eV/atom

LiBi9Si6O26
Space group P-3 (No. 147), 84 atoms in the conventional cell
Cell: a = 9.575 Å, c = 14.007 Å
Li ×2 at 0.3333 0.6667 0.2437
Si ×6 at 0.0303 0.6269 0.3683
Si ×6 at 0.0206 0.6193 0.8703
Bi ×6 at 0.9857 0.7596 0.6291
Bi ×6 at 0.9827 0.7569 0.1258
Bi ×2 at 0.3333 0.6667 0.7344
Bi ×2 at 0.3333 0.6667 0.0228
Bi ×2 at 0.3333 0.6667 0.4731
O ×6 at 0.0665 0.7656 0.2875
O ×6 at 0.0758 0.7553 0.7847
O ×6 at 0.0937 0.7396 0.9630
O ×6 at 0.1069 0.7446 0.4622
O ×6 at 0.1385 0.5400 0.3551
O ×6 at 0.1148 0.5205 0.8555
O ×6 at 0.3442 0.8418 0.6235
O ×6 at 0.3234 0.8270 0.1270
O ×2 at 0.0000 0.0000 0.8751
O ×2 at 0.0000 0.0000 0.6193
Volume 556.1 Å³ per formula unit, formation energy -2.079 eV/atom

Li3Cr4P5O24
Space group Cc (No. 9), 144 atoms in the conventional cell
Cell: a = 16.956 Å, b = 7.809 Å, c = 14.827 Å, β = 117.77 °
Li ×4 at 0.5848 0.4281 0.7800
Li ×4 at 0.3934 0.4228 0.7237
Li ×4 at 0.9684 0.5126 0.0089
Cr ×4 at 0.6565 0.8296 0.8177
Cr ×4 at 0.8953 0.1980 0.0065
Cr ×4 at 0.1122 0.1680 0.5055
Cr ×4 at 0.3460 0.8072 0.6828
P ×4 at 0.0089 0.8203 0.3930
P ×4 at 0.2548 0.0012 0.9568
P ×4 at 0.9915 0.3967 0.2280
P ×4 at 0.9951 0.8413 0.1125
P ×4 at 0.2437 0.4777 0.5364
O ×4 at 0.8215 0.1551 0.0710
O ×4 at 0.4765 0.2145 0.4570
O ×4 at 0.9304 0.8482 0.2839
O ×4 at 0.9251 0.5119 0.2436
O ×4 at 0.2338 0.4401 0.9396
O ×4 at 0.0269 0.0056 0.4343
O ×4 at 0.9122 0.7540 0.1010
O ×4 at 0.2298 0.1334 0.8734
O ×4 at 0.9946 0.2242 0.2766
O ×4 at 0.2033 0.3748 0.7516
O ×4 at 0.1732 0.0848 0.6089
O ×4 at 0.9664 0.3744 0.1157
O ×4 at 0.0903 0.7404 0.3973
O ×4 at 0.3293 0.9016 0.9489
O ×4 at 0.1564 0.3905 0.5207
O ×4 at 0.9834 0.0356 0.0937
O ×4 at 0.3471 0.5786 0.9120
O ×4 at 0.2893 0.8479 0.7380
O ×4 at 0.0844 0.4771 0.2805
>>>
underperforms, we should peacekeeping crisis uncov- The Security Council asked keeping budget, nearly Guterres said there are
restructure it. And when ered roughly 2,000 allega- for annual briefings from triple the second-largest critical gaps in technology,
a mission consistently fails tions of sexual abuse and U.N. Secretary-General An- contributor, China. transportation, intelligence
to fulfill a mandate of this exploitation during a 12- tonio Guterres on his initia- U.N. officials have pushed and other capabilities. The
council, we should end it,” year period. It found that tive to reform peacekeep- back on the idea that its Security Council resolution
Pence said. the U.N. often lost track of ing. peacekeeping opera- called on member states
While many peacekeep- the victims and that only a Guterres shares U.S. con- tions are not cost-efficient. to fulfill pledges to pro-
ing missions have been fraction of the perpetrators cerns that peacekeeping Guterres pointed to 55 vide those capabilities and
hailed as successful — Sier- were held accountable. missions often get bogged operations that have asked Guterres to provide
ra Leone most recently — Adding to the challenges down in ever-evolving wrapped up over the a report within 90 days on a
others have been criticized is the changing nature of conflicts without sufficient years, achieving peace in mechanism to fill the gaps.
for sexual abuse violations conflicts around the world. resources or an adequate countries around the world. The third goal is to stamp
and corruption, especially Often the main players are political strategy. There are currently 16 U.N. out corruption and abuses
in the Central African Re- rebel groups and fighters But the Trump administra- peacekeeping operations that have tarnished the
public and Congo. The who act outside of inter- tion stoked alarm in the under way, with more than reputation of U.N. peace-
joint U.N.-African Union national law, rather than U.N. with a proposal to cut 100,000 personnel, at an keeping, particularly sex
mission in Sudan’s Darfur conflicts between differ- U.S. funding for U.N. peace- annual cost of nearly $8 bil- abuse scandals.
region has been widely ent countries. As a result, keeping by $1.3 billion, lion. The U.N. has said that, Guterres said he has taken
Next comes a data listing. The page continues afterwards.
## Ternary sulfides from CaS and sulfides of group 3 (computed, from a machine-learned potential, ±0.16 eV)

{"element": "Sc", "reaction": "Sc2S3 + CaS ⟶ CaSc2S4", "reaction energy per formula unit formed (eV)": "-0.11"}
{"element": "Y", "reaction": "Y2S3 + CaS ⟶ CaY2S4", "reaction energy per formula unit formed (eV)": "-0.01"}
{"element": "La", "reaction": "La2S3 + CaS ⟶ CaLa2S4", "reaction energy per formula unit formed (eV)": "0.04"}

## Ternary oxides from CaO and oxides of the 3d metals (±1.5 kcal/mol)

element  reaction            reaction energy per formula unit formed (kcal/mol)
Mn       MnO + CaO = CaMnO2  1
Co       CoO + CaO = CaCoO2  4
Cu       CuO + CaO = CaCuO2  1

## Ternary fluorides from CaF2 and fluorides of the 3d metals (±0.05 eV)

| element | reaction | reaction energy per formula unit formed (eV) |
| --- | --- | --- |
| Cr | CrF3 + CaF2 ⟶ CaCrF5 | 0.02 |
| Fe | FeF3 + CaF2 ⟶ CaFeF5 | 0.06 |
| Co | CoF3 + CaF2 ⟶ CaCoF5 | -0.09 |

## Ternary oxides from CaO and oxides of the 4d metals (±8 kJ/mol)

- Zr: reaction ZrO2 + CaO -> CaZrO3, reaction energy per formula unit formed -31 kJ/mol
- Mo: reaction MoO2 + CaO -> CaMoO3, reaction energy per formula unit formed -19 kJ/mol
- Tc: reaction TcO2 + CaO -> CaTcO3, reaction energy per formula unit formed -45 kJ/mol
- Ru: reaction RuO2 + CaO -> CaRuO3, reaction energy per formula unit formed -16 kJ/mol

## Ternary sulfides from CaS and sulfides of group 14 (±0.16 eV)

Si: reaction SiS2 + 2 CaS → Ca2SiS4; reaction energy per formula unit formed -0.29 eV; change in volume 7.1 %. Ge: reaction GeS2 + 2 CaS → Ca2GeS4; reaction energy per formula unit formed -0.21 eV; change in volume 8.1 %. Sn: reaction SnS2 + 2 CaS → Ca2SnS4; reaction energy per formula unit formed 0.02 eV; change in volume 16.1 %.

## Ternary oxides from CaO and oxides of group 4 (±20 kJ/mol)

Ti: reaction 4 TiO2 + CaO → CaTi4O9; reaction energy per formula unit formed 42 kJ/mol; change in volume 14.5 %. Zr: reaction 4 ZrO2 + CaO → CaZr4O9; reaction energy per formula unit formed -35 kJ/mol; change in volume 1.1 %. Hf: reaction 4 HfO2 + CaO → CaHf4O9; reaction energy per formula unit formed -35 kJ/mol; change in volume 1.1 %.
criticized for inefficiency. U.N. peacekeepers have over 50 percent. The United adjusted for inflation, the “strong steps” to fight the
An Associated Press inves- increasingly been killed, in- States currently pays 28.57 cost to member states has problem, which he says
tigative series on the U.N’s jured or kidnapped. percent of the peace- decreased by 17 percent has haunted him. q
AP Interview: Lavrov hints US-Russia ‘tit-for-tat’ could end
By JOHN DANISZEWSKI and Russian diplomats in by side on the basis of mu-
Associated Press December, including new tual respect.”
NEW YORK (AP) — sanctions and expelling 35 Lavrov pointed to those
Russian Foreign Minister Russian diplomats, to pun- statements while acknowl-
Sergey Lavrov told The As- ish Russia for meddling in edging relations are at “a
sociated Press in an inter- the U.S. elections, a charge very difficult and a very low
____________
# Crystal structure (calculated, ±0.05 eV/atom)

### YNiSn2
Space group Pnma (No. 62), 48 atoms in the conventional cell
Cell: a = 15.908 Å, b = 4.403 Å, c = 14.454 Å
Y ×4 at 0.8497 0.7500 0.4729
Y ×4 at 0.3734 0.7500 0.7690
Y ×4 at 0.1451 0.7500 0.8939
Ni ×4 at 0.5512 0.7500 0.1041
Ni ×4 at 0.8028 0.7500 0.2490
Ni ×4 at 0.2987 0.7500 0.5440
Sn ×4 at 0.1845 0.7500 0.6753
Sn ×4 at 0.4558 0.7500 0.5480
Sn ×4 at 0.0207 0.7500 0.5802
Sn ×4 at 0.7134 0.7500 0.1060
Sn ×4 at 0.9662 0.7500 0.2406
Sn ×4 at 0.6730 0.7500 0.3734
Volume 84.4 Å³ per formula unit, formation energy -0.690 eV/atom

# Crystal structures (±0.05 eV per atom)

YNi3Sn2
Space group P6/mmm (No. 191), 18 atoms in the conventional cell
Cell: a = 9.410 Å, c = 4.029 Å
Y ×1 at 0.0000 0.0000 0.0000; neighbours 6 Ni at 2.97 Å, 12 Sn at 3.65 Å, 2 Y at 4.03 Å
Y ×2 at 0.3333 0.6667 0.5000; neighbours 12 Ni at 3.18–3.38 Å, 6 Sn at 3.19 Å, 2 Y at 4.03 Å
Ni ×6 at 0.1824 0.3649 0.0000; neighbours 4 Sn at 2.55 Å, 4 Ni at 2.60–2.97 Å, 3 Y at 2.97–3.18 Å
Ni ×3 at 0.5000 0.0000 0.0000; neighbours 4 Ni at 2.60 Å, 4 Sn at 2.61 Å, 4 Y at 3.38 Å
Sn ×6 at 0.3233 0.0000 0.5000; neighbours 6 Ni at 2.55–2.61 Å, 3 Sn at 3.04–3.33 Å, 4 Y at 3.19–3.65 Å
Volume 103.0 Å³ per formula unit, formation energy -2.66 eV per formula unit

Y9Ni24Sn49
Space group C2/m (No. 12), 164 atoms in the conventional cell
Cell: a = 16.674 Å, b = 11.805 Å, c = 16.679 Å, β = 90.01 °
Y ×8 at 0.9999 0.2488 0.7499; neighbours 6 Ni at 3.22–3.26 Å, 12 Sn at 3.26–3.58 Å
Y ×4 at 0.2500 0.2500 0.0000; neighbours 6 Ni at 3.23 Å, 12 Sn at 3.27–3.59 Å
Y ×4 at 0.7500 0.2500 0.5000; neighbours 6 Ni at 3.23 Å, 12 Sn at 3.29–3.58 Å
Y ×2 at 0.0000 0.0000 0.0000; neighbours 12 Sn at 3.36–3.39 Å
Ni ×8 at 0.9191 0.1792 0.5804; neighbours 6 Sn at 2.50–2.65 Å, 2 Y at 3.23 Å
Ni ×8 at 0.9192 0.6797 0.0812; neighbours 6 Sn at 2.51–2.65 Å, 2 Y at 3.24 Å
Ni ×8 at 0.8398 0.1617 0.8398; neighbours 6 Sn at 2.50–2.66 Å, 2 Y at 3.23 Å
Ni ×8 at 0.8398 0.6614 0.3398; neighbours 6 Sn at 2.50–2.64 Å, 2 Y at 3.24 Å
Ni ×4 at 0.7410 0.5000 0.9214; neighbours 6 Sn at 2.50–2.66 Å, 2 Y at 3.23 Å
Ni ×4 at 0.2408 0.5000 0.4196; neighbours 6 Sn at 2.50–2.64 Å, 2 Y at 3.25 Å
Ni ×4 at 0.9199 0.5000 0.7410; neighbours 6 Sn at 2.50–2.64 Å, 2 Y at 3.26 Å
Ni ×4 at 0.4211 0.5000 0.2408; neighbours 6 Sn at 2.50–2.65 Å, 2 Y at 3.22 Å
Sn ×8 at 0.8766 0.3725 0.6237; neighbours 3 Ni at 2.50–2.57 Å, 5 Sn at 3.01–3.34 Å, 2 Y at 3.28 Å
Sn ×8 at 0.8723 0.8704 0.1274; neighbours 3 Ni at 2.51–2.56 Å, 4 Sn at 3.06–3.26 Å, 3 Y at 3.27–3.38 Å
Sn ×8 at 0.9353 0.2538 0.9355; neighbours 3 Ni at 2.50–2.57 Å, 4 Sn at 3.05–3.28 Å, 3 Y at 3.27–3.36 Å
Sn ×8 at 0.9364 0.7485 0.4362; neighbours 3 Ni at 2.50–2.57 Å, 5 Sn at 3.01–3.33 Å, 2 Y at 3.28 Å
Sn ×4 at 0.1866 0.5000 0.5595; neighbours 3 Ni at 2.50–2.58 Å, 5 Sn at 3.00–3.34 Å, 2 Y at 3.29 Å
Sn ×4 at 0.6928 0.5000 0.0632; neighbours 3 Ni at 2.50–2.56 Å, 4 Sn at 3.06–3.26 Å, 3 Y at 3.28–3.38 Å
Sn ×4 at 0.0596 0.5000 0.6870; neighbours 3 Ni at 2.50–2.58 Å, 5 Sn at 3.00–3.34 Å, 2 Y at 3.30 Å
Sn ×4 at 0.5634 0.5000 0.1931; neighbours 3 Ni at 2.50–2.56 Å, 4 Sn at 3.06–3.25 Å, 3 Y at 3.26–3.39 Å
Sn ×8 at 0.1848 0.3725 0.8144; neighbours 3 Ni at 2.53–2.65 Å, 5 Sn at 3.01–3.34 Å, 2 Y at 3.58 Å
Sn ×8 at 0.6851 0.3734 0.3158; neighbours 3 Ni at 2.53–2.66 Å, 5 Sn at 2.99–3.34 Å, 2 Y at 3.57 Å
Sn ×8 at 0.6862 0.6302 0.6863; neighbours 3 Ni at 2.54–2.65 Å, 5 Sn at 3.00–3.34 Å, 2 Y at 3.57 Å
____________
view that he heard positive Russia has denied. Moscow point, which is the legacy
news in President Donald responded by limiting the of the Obama administra-
Trump’s United Nations ad- size of the U.S. diplomatic tion.” But he said that what
dress: “that the U.S. would staff in Russia. Trump had said during the
not impose its way of life on In his speech to the Gen- election campaign, and
others.” eral Assembly, Trump said what he continues to say
“I think it’s a very wel- “We do not seek to impose now, is that he wants to
come statement, which our way of life on anyone, have good relations with
we haven’t heard from but rather to let it shine as Moscow.
an American leader for a Russian Foreign Minister Sergey Lavrov answers questions during an example for everyone “What I feel, talking to Rex
very long time,” said Lav- a news conference in New York, Tuesday, Sept. 19, 2017. to watch.” Tillerson, is that this is the
rov, who sat down with the (AP Photo/Craig Ruttle) He also said, “Strong, sov- position of the administra-
AP and Russia’s Tass news ereign nations let diverse tion, that they are not hap-
agency Tuesday, directly Lavrov blamed the Obama Moscow and Washington. countries with different val- py with the current state of
after meeting with U.S. Sec- administration for the col- The U.S. enacted a series ues, different cultures, not relations, and we are not
retary of State Rex Tillerson. lapse in relations between of steps against the Russian just coexist, but work side happy at all,” he said.q